Polysubstance Use Explained

polysubstance abuse explained
Category: recovery

[a data listing, not part of this page]
____________
## Crystal structures (computed, from a machine-learned potential, ±5 kJ/mol per atom)

### BaYSc
Space group F-43m (No. 216), 12 atoms in the conventional cell
Cell: a = 8.070 Å
Ba ×4 at 0.7500 0.2500 0.2500
Y ×4 at 0.2500 0.7500 0.7500
Sc ×4 at 0.0000 0.5000 0.0000
Volume 131.4 Å³ per formula unit, formation energy 248 kJ/mol
Same arrangement of atoms: CaReBi, NbRuSn, CuCdSb, TaPtAl

### Ca21Cd4Bi18
Space group C2/m (No. 12), 172 atoms in the conventional cell
Cell: a = 17.760 Å, b = 16.929 Å, c = 17.471 Å, β = 92.35 °
Ca ×4 at 0.7323 0.0000 0.9058
Ca ×8 at 0.4118 0.3373 0.8554
Ca ×8 at 0.5707 0.8305 0.8450
Ca ×8 at 0.4142 0.3426 0.6477
Ca ×8 at 0.3846 0.1265 0.9429
Ca ×8 at 0.1381 0.1338 0.9392
Ca ×8 at 0.5536 0.8738 0.6166
Ca ×8 at 0.3888 0.3807 0.4235
Ca ×8 at 0.2465 0.1756 0.7567
Ca ×4 at 0.4059 0.0000 0.7451
Ca ×8 at 0.3439 0.1614 0.5661
Ca ×4 at 0.7454 0.0000 0.5797
Cd ×4 at 0.8440 0.0000 0.2446
Cd ×4 at 0.9974 0.0000 0.1994
Cd ×8 at 0.7298 0.8754 0.7517
Bi ×4 at 0.7505 0.0000 0.3779
Bi ×4 at 0.5360 0.0000 0.9213
Bi ×4 at 0.8466 0.0000 0.7436
Bi ×4 at 0.5762 0.0000 0.4639
Bi ×8 at 0.5695 0.6525 0.7576
Bi ×8 at 0.7305 0.8000 0.6028
Bi ×4 at 0.5000 0.2560 0.5000
Bi ×4 at 0.9296 0.0000 0.9474
Bi ×4 at 0.2634 0.0000 0.8889
Bi ×4 at 0.5000 0.2570 0.0000
Bi ×8 at 0.7422 0.7999 0.9072
Bi ×4 at 0.6106 0.0000 0.7386
Bi ×4 at 0.9472 0.0000 0.5666
Bi ×8 at 0.4199 0.1817 0.7446
Volume 1312.0 Å³ per formula unit, formation energy -3702 kJ/mol

### LaRh3
Space group R-3m (No. 166), 36 atoms in the conventional cell
Cell: a = 5.303 Å, c = 26.370 Å
La ×6 at 0.6667 0.3333 0.4723
La ×3 at 0.6667 0.3333 0.3333
Rh ×18 at 0.8341 0.6682 0.5855
Rh ×6 at 0.6667 0.3333 0.6658
Rh ×3 at 0.0000 0.0000 0.5000
Volume 71.4 Å³ per formula unit, formation energy -180 kJ/mol
Same arrangement of atoms: TbFe3, SmNi3, CeIr3, CaNi3

### Rb2TlScBr6
Space group Fm-3m (No. 225), 40 atoms in the conventional cell
Cell: a = 11.416 Å
Rb ×8 at 0.2500 0.7500 0.2500
Sc ×4 at 0.5000 0.0000 0.5000
Tl ×4 at 0.5000 0.0000 0.0000
Br ×24 at 0.2295 0.5000 0.5000
Volume 372.0 Å³ per formula unit, formation energy -1677 kJ/mol
Same arrangement of atoms: Rb2KMoF6, Rb2KGaI6, Cs2TlAlCl6, TbEu2SnO6

### H2
Space group Cmce (No. 64), 8 atoms in the conventional cell
Cell: a = 4.972 Å, b = 4.924 Å, c = 4.180 Å
H ×8 at 0.5000 0.5496 0.0679
Volume 25.6 Å³ per formula unit, formation energy -3 kJ/mol

### SmF2
Space group Fm-3m (No. 225), 12 atoms in the conventional cell
Cell: a = 5.807 Å
Sm ×4 at 0.0000 0.0000 0.5000
F ×8 at 0.2500 0.2500 0.7500
Volume 49.0 Å³ per formula unit, formation energy -1181 kJ/mol
Same arrangement of atoms: NbH2, PaO2, CaCl2, RuSi2


## ZnCoSi2O6 polymorphs (calculated, from a machine-learned potential, ±6 kJ/mol)

A) C2/c, 108.7 Å³ per formula unit, relative energy 0.0 kJ/mol
   Zn: 4 O at 1.93–2.02 Å
   Co: 6 O at 2.04–2.23 Å
   Si: 4 O at 1.61–1.63 Å
   O: 1 to 2 Si at 1.61–1.63 Å, 0 to 1 Zn at 1.93–2.02 Å, 0 to 2 Co at 2.04–2.23 Å
B) Pbca, 104.7 Å³ per formula unit, relative energy 9.8 kJ/mol
   Zn: 6 O at 2.03–2.19 Å
   Co: 6 O at 1.98–2.45 Å
   Si: 4 O at 1.59–1.67 Å
   O: 1 to 2 Si at 1.59–1.67 Å, 1 Co at 1.98–2.45 Å, 0 to 2 Zn at 2.03–2.19 Å

* * *

## ZnCr2O4 polymorphs (±1.1 kcal/mol)

a) C2/m, 73.5 Å³ per formula unit, energy above the lowest 39.5 kcal/mol
   Zn: 5 O at 2.05–2.12 Å
   Cr: 6 O at 1.91–2.14 Å
   O: 3 Cr at 1.91–2.14 Å, 0 to 2 Zn at 2.05–2.12 Å
b) P3m1, 72.2 Å³ per formula unit, energy above the lowest 17.3 kcal/mol
____________

Most people associate substance use disorders with only one specific drug, such as opioids or alcohol. However, polysubstance use, also known as multi-drug dependence, is a concern as well. When this occurs, it can significantly increase the risk of accidental overdose, and may require specific treatment approaches to address the effects of simultaneously taking more than one addictive drug. 

How Does Polysubstance Abuse Develop?

Unrelated to the piece above, a data listing:
Relaxed crystal structures (calculated, machine-learned potential, ±0.05 eV per atom)

PbSnMo12S16
Space group P-1 (No. 2), 30 atoms in the conventional cell
Cell: a = 6.491 Å, b = 6.492 Å, c = 13.004 Å, α = 89.17 °, β = 88.99 °, γ = 89.00 °
Sn ×1 at 0.0000 0.0000 0.5000; neighbours 8 S at 2.75–3.06 Å
Mo ×2 at 0.2254 0.4150 0.7800; neighbours 5 S at 2.39–2.55 Å, 4 Mo at 2.66–2.73 Å
Mo ×2 at 0.2253 0.4206 0.2818; neighbours 5 S at 2.38–2.55 Å, 4 Mo at 2.66–2.73 Å
Mo ×2 at 0.5616 0.2227 0.7080; neighbours 5 S at 2.39–2.55 Å, 4 Mo at 2.66–2.73 Å
Mo ×2 at 0.5621 0.2281 0.2097; neighbours 5 S at 2.38–2.55 Å, 4 Mo at 2.66–2.73 Å
Mo ×2 at 0.4175 0.5597 0.6116; neighbours 5 S at 2.38–2.54 Å, 4 Mo at 2.67–2.73 Å
Mo ×2 at 0.4171 0.5641 0.1131; neighbours 5 S at 2.38–2.56 Å, 4 Mo at 2.67–2.73 Å
Pb ×1 at 0.0000 0.0000 0.0000; neighbours 8 S at 2.79–3.07 Å
S ×2 at 0.7467 0.3755 0.5621; neighbours 4 Mo at 2.44–2.54 Å, 1 Sn at 3.03 Å
S ×2 at 0.7452 0.3827 0.0632; neighbours 4 Mo at 2.44–2.56 Å, 1 Pb at 3.07 Å
S ×2 at 0.1252 0.7442 0.6886; neighbours 4 Mo at 2.43–2.55 Å, 1 Sn at 3.06 Å
S ×2 at 0.1253 0.7482 0.1910; neighbours 4 Mo at 2.44–2.55 Å, 1 Pb at 3.07 Å
S ×2 at 0.3810 0.1233 0.8721; neighbours 4 Mo at 2.44–2.55 Å, 1 Pb at 3.07 Å
S ×2 at 0.3783 0.1282 0.3739; neighbours 4 Mo at 2.44–2.55 Å, 1 Sn at 3.05 Å
S ×2 at 0.2418 0.2402 0.6197; neighbours 3 Mo at 2.38 Å, 1 Sn at 2.75 Å
S ×2 at 0.2427 0.2452 0.1221; neighbours 3 Mo at 2.38 Å, 1 Pb at 2.79 Å
Volume 547.8 Å³ per formula unit, formation energy -21.97 eV per formula unit

PbMo6Se8
Space group R-3 (No. 148), 45 atoms in the conventional cell
Cell: a = 9.465 Å, c = 11.987 Å
Mo ×18 at 0.3182 0.4964 0.2601; neighbours 5 Se at 2.50–2.72 Å, 4 Mo at 2.68–2.72 Å
Pb ×3 at 0.3333 0.6667 0.6667; neighbours 8 Se at 2.91–3.16 Å
Se ×6 at 0.3333 0.6667 0.4239; neighbours 3 Mo at 2.50 Å, 1 Pb at 2.91 Å
Se ×18 at 0.3695 0.0002 0.2492; neighbours 4 Mo at 2.56–2.72 Å, 1 Pb at 3.16 Å
Volume 310.0 Å³ per formula unit, formation energy -8.59 eV per formula unit
Same arrangement of atoms: EuMo6S8, PrMo6S8, DyMo6S8, YMo6Se8

MoPd
Space group R-3m (No. 166), 6 atoms in the conventional cell
Cell: a = 2.743 Å, c = 13.706 Å
Mo ×3 at 0.6667 0.3333 0.3333; neighbours 6 Mo at 2.74 Å, 6 Pd at 2.78 Å
Pd ×3 at 0.0000 0.0000 0.5000; neighbours 6 Pd at 2.74 Å, 6 Mo at 2.78 Å
Volume 29.8 Å³ per formula unit, formation energy 0.19 eV per formula unit
Same arrangement of atoms: NiCu, CoNi, MgHf, CaNp

Mo3Pd
Space group Pm-3m (No. 221), 4 atoms in the conventional cell
Cell: a = 3.927 Å
Mo ×3 at 0.0000 0.5000 0.5000; neighbours 8 Mo at 2.78 Å, 4 Pd at 2.78 Å
Pd ×1 at 0.0000 0.0000 0.0000; neighbours 12 Mo at 2.78 Å
Volume 60.6 Å³ per formula unit, formation energy 0.45 eV per formula unit
Same arrangement of atoms: CrHg3, NaAl3, TbY3, Eu3Ag


## Relaxed crystal structures (computed, from a machine-learned potential, ±0.05 eV per atom)

Zr2Au
Space group I4/mmm (No. 139), 6 atoms in the conventional cell
Cell: a = 3.281 Å, c = 11.517 Å
Zr ×4 at 0.0000 0.0000 0.6593; neighbours 4 Au at 2.96 Å, 9 Zr at 3.12–3.67 Å
Au ×2 at 0.0000 0.0000 0.0000; neighbours 8 Zr at 2.96 Å, 4 Au at 3.28 Å
Volume 62.0 Å³ per formula unit, formation energy -1.27 eV per formula unit
Same arrangement of atoms: Hf2Cd, Ti2Zn

---

ZrAu3
Space group Pmmn (No. 59), 8 atoms in the conventional cell, origin choice 2
Cell: a = 4.782 Å, b = 6.035 Å, c = 4.880 Å
Zr ×2 at 0.7500 0.2500 0.1623; neighbours 12 Au at 2.87–3.02 Å, 4 Zr at 4.16 Å

People who rely on prescription drugs like OxyContin, Adderall and Xanax might not realize the high potential for addiction. Even when you obtain these medications for a legitimate medical purpose and use them only as prescribed by your physician, you can still risk becoming physically and psychologically dependent. 

When taking prescriptions, people may unintentionally combine substances – for example, drinking a glass of wine with dinner while you have opioids in your system, or taking two different medications without making an effort to learn about any potentially dangerous interactions. Other people purposely take more than one drug to compound their effects, such as if someone who has developed a tolerance to opioids experiments with adding benzodiazepines to experience different effects.

The Dangers of Multi-Drug Dependence  

All drugs come with some level of risk, but as the University of Michigan warns, combining drugs can be especially unpredictable. Polysubstance abuse could also be deadly, especially when people don’t understand how different substances react to each other. 

For example, an alcoholic who drinks daily might assume there’s no danger in taking prescription opioids under a doctor’s orders. However, the chemical interactions between these two substances can significantly enhance each other’s effects, with heartbreaking consequences. Polysubstance abuse is even more of a gamble because it is easy for users to misjudge how impaired they have become – thus significantly increasing their risk of accidental overdose.   

Pasted in at this point: a data listing
Crystal structures (calculated, ±0.05 eV per atom)

CrW
Space group Cmmm (No. 65), 4 atoms in the conventional cell
Cell: a = 3.047 Å, b = 4.337 Å, c = 4.249 Å
Cr ×2 at 0.5000 0.0000 0.5000; neighbours 8 W at 2.61–3.04 Å, 6 Cr at 2.65–3.05 Å
W ×2 at 0.0000 0.0000 0.0000; neighbours 8 Cr at 2.61–3.04 Å, 6 W at 2.65–3.05 Å
Volume 28.1 Å³ per formula unit, formation energy 0.23 eV per formula unit

LiFeF4
Space group P2/c (No. 13), 12 atoms in the conventional cell
Cell: a = 4.576 Å, b = 5.530 Å, c = 4.961 Å, β = 91.36 °
Li ×2 at 0.5000 0.6411 0.2500; neighbours 6 F at 1.97–2.08 Å
Fe ×2 at 0.0000 0.1691 0.2500; neighbours 6 F at 1.85–2.03 Å
F ×4 at 0.2216 0.8909 0.4257; neighbours 2 Fe at 1.95–2.03 Å, 1 Li at 2.08 Å
F ×4 at 0.2621 0.3800 0.4134; neighbours 1 Fe at 1.85 Å, 2 Li at 1.97–1.99 Å
Volume 62.8 Å³ per formula unit, formation energy −16.75 eV per formula unit

K2SnBr6
Space group P4/mnc (No. 128), 18 atoms in the conventional cell
Cell: a = 7.200 Å, c = 10.854 Å
K ×4 at 0.0000 0.5000 0.7500; neighbours 12 Br at 3.39–4.09 Å
Sn ×2 at 0.0000 0.0000 0.0000; neighbours 6 Br at 2.58–2.61 Å
Br ×4 at 0.0000 0.0000 0.2400; neighbours 1 Sn at 2.61 Å, 4 K at 3.60 Å
Br ×8 at 0.1979 0.7008 0.0000; neighbours 1 Sn at 2.58 Å, 4 K at 3.39–4.09 Å
Volume 281.3 Å³ per formula unit, formation energy −12.23 eV per formula unit
Same arrangement of atoms: K2SnCl6, Rb2TeI6, Rb2UBr6, K2PtI6

Na3MnBSO7
Space group P2_1/m (No. 11), 26 atoms in the conventional cell
Cell: a = 5.233 Å, b = 6.803 Å, c = 8.966 Å, β = 90.76 °
Na ×2 at 0.2523 0.2500 0.0631; neighbours 6 O at 2.30–2.87 Å
Na ×4 at 0.7616 0.9905 0.2336; neighbours 6 O at 2.21–2.78 Å
Mn ×2 at 0.2387 0.7500 0.3389; neighbours 6 O at 2.06–2.26 Å
B ×2 at 0.2688 0.7500 0.0622; neighbours 3 O at 1.35–1.40 Å
S ×2 at 0.2851 0.2500 0.4187; neighbours 4 O at 1.47 Å
O ×2 at 0.7065 0.2500 0.0878; neighbours 1 B at 1.35 Å, 4 Na at 2.21–2.87 Å
O ×2 at 0.0344 0.7500 0.1335; neighbours 1 B at 1.39 Å, 1 Mn at 2.12 Å, 3 Na at 2.30–2.36 Å
O ×2 at 0.4808 0.7500 0.1590; neighbours 1 B at 1.40 Å, 1 Mn at 2.06 Å, 3 Na at 2.29–2.45 Å
O ×2 at 0.5661 0.2500 0.4433; neighbours 1 S at 1.48 Å, 1 Mn at 2.19 Å, 2 Na at 2.78 Å
O ×2 at 0.8410 0.7500 0.4354; neighbours 1 S at 1.47 Å, 1 Mn at 2.26 Å, 2 Na at 2.47 Å
O ×4 at 0.2099 0.0759 0.3312; neighbours 1 S at 1.47 Å, 1 Mn at 2.22 Å, 2 Na at 2.56–2.69 Å
Volume 159.6 Å³ per formula unit, formation energy −27.96 eV per formula unit

MgTb4Al2Fe2O12
Space group P1 (No. 1), 21 atoms in the conventional cell
Cell: a = 5.337 Å, b = 5.820 Å, c = 8.092 Å, α = 85.59 °, β = 85.65 °, γ = 85.01 °
Tb ×1 at 0.4309 0.5650 0.7454; neighbours 8 O at 2.21–3.19 Å
Tb ×1 at 0.0220 0.0739 0.7791; neighbours 7 O at 2.27–2.46 Å
Tb ×1 at 0.5467 0.0723 0.5246; neighbours 7 O at 2.23–2.66 Å
Tb ×1 at 0.0015 0.9332 0.2180; neighbours 8 O at 2.23–3.17 Å
Mg ×1 at 0.5156 0.3193 0.1419; neighbours 6 O at 2.01–2.28 Å
Al ×1 at 0.9648 0.4455 0.4575; neighbours 5 O at 1.83–1.93 Å
Al ×1 at 0.5291 0.9100 0.9973; neighbours 5 O at 1.85–2.01 Å
Fe ×1 at 0.0170 0.4941 0.0452; neighbours 4 O at 1.92–2.20 Å
Fe ×1 at 0.4739 0.6720 0.3403; neighbours 5 O at 1.92–2.45 Å
O ×1 at 0.6432 0.8893 0.7763; neighbours 1 Al at 1.85 Å, 3 Tb at 2.30–2.37 Å
O ×1 at 0.7543 0.3417 0.6441; neighbours 1 Al at 1.90 Å, 3 Tb at 2.21–2.31 Å
O ×1 at 0.4053 0.0007 0.2253; neighbours 1 Al at 2.01 Å, 1 Mg at 2.04 Å, 1 Fe at 2.08 Å, 3 Tb at 2.23–3.17 Å

Besides developing a chemical dependency, some hazards of combining substances include:

  • Nausea and vomiting
  • Dehydration
  • Sharp drop or spike in blood pressure
  • Irregular heart rate and rhythm
  • Dizziness or loss of coordination
  • Loss of consciousness
  • Significantly slowed breathing
  • Coma

Specialized Polysubstance Abuse Treatment

Because of the complexity and possible unpredictability of withdrawal from more than one addictive substance, people with a multi-drug dependence are best off beginning their recovery process in an accredited detox facility. At Hemet Valley Recovery Center & Sage Retreat, medical professionals can monitor your progress and your vital signs 24 hours a day, which is essential for your health. 

At our ASAM Level 4 facility, our multidisciplinary team provides the highest level of care to people undergoing detox. We ensure you remain safe and comfortable while your body and mind stabilize in the absence of drugs and alcohol. In addition, the support and encouragement you will receive in medical detox will decrease your odds of relapsing, while increasing the likelihood that you will succeed when you progress through the subsequent stages of your rehab treatment. 

As a hospital-based treatment facility, we help people recover from polysubstance abuse and comorbid conditions such as chronic pain and mental health disorders. Medical supervision ensures each client is safe, stable and receiving appropriate treatment that doesn’t compromise their health. To learn more about our specialized programming, contact us today.